GamCare and Consumer Protection

Q: Are gambling companies overall getting better at protecting consumers?
What we have seen over the past few years is more investment and resources being applied to player protection. Yet we know there is still a long way to go. In 2021, we conducted a survey with YouGov, and it was clear that the public felt gambling businesses were not playing their part – only 28% of respondents agreed with the statement that gambling businesses were doing enough to play safely. The industry needs to keep using its resources to find new ways to mitigate harm.
Q: What is the one common thing that most gambling companies are guilty of not doing to protect customers?
We know that there are many ways operators can still improve their processes to prevent gambling harm from occurring. One key area we think GamCare and consumer protection there could be significant improvements made in is affordability checks – having robust processes at the point of registration that set deposit limits and are based on accurate data checks on a customer’s income. This is where operators can really make an impact in beginning to protect their customers
Q: What are GamCare’s main initiatives for the up-and-coming year?
One area we’re very concerned about is the rising cost of living and the implications this may have for people who rely on our services. To this end, we have established a new Money Guidance Service that will provide guidance to those who have been financially impacted by gambling.
The service will work with people to establish day-to-day ways to improve their finances and work closely with those impacted by someone else’s gambling, to help them understand their options. Any support that gives improved access to dedicated financial guidance in the current climate will only enhance the current treatment offer and support longer-term recovery.
We are also looking at how we can reach more people and encourage them to get help, particularly digitally. Since the pandemic, we have seen a shift in the way that people reach out to the National Gambling Helpline, with more choosing our live chat function over physically calling on the phone. We want to continue reducing the barriers for people to start their recovery journey with us and are focussing on how we can achieve that through new digital means.
Q: What is the one thing that GamCare would like to see the Gambling Commission pay more attention to?
We know that the Commission has been looking closely into the guidance around customer interaction and we welcome this focus. It’s so important that customer-facing staff feel confident in supporting their customers and know how to respond when someone is experiencing harm, including the right places to refer people to such as the National Gambling Helpline.
The guidance sets out the need for ‘hot transfers’ to support those customers who are escalated internally where gambling harms are identified, which we see as a great step. The more focus we give here, the more we can ensure people are receiving the right level of support at the right time.
Mike Kenward
Expert ContributorMike has worked in the gambling sector for over a decade. Joining GamCare in 2007, Mike has spent many years working in frontline support roles and has a thorough understanding of how gambling can impact lives. He has worked across most of GamCare’s activities over the years, developing systems and databases, projects and programs, and establishing new products and services for the charity.

**Request**
Copy the lines below from the one with "broken and" on.

**Material**
____________
Calculated bonds broken and formed (gas phase, 298.15 K, bond dissociation enthalpies in kcal/mol, ±0.5 kcal/mol)

C=C(C)C1CC(=O)N1 + ClCl (chlorine) → C=C(C)C1NC(=O)C1Cl + Cl (hydrogen chloride); broken C-H in C=C(C)C1CC(=O)N1 101.4, Cl-Cl in ClCl (chlorine) 57.8; formed C-Cl in C=C(C)C1NC(=O)C1Cl 82.9, H-Cl in Cl (hydrogen chloride) 103.0; ΔH 159.2 - 185.9 = -26.7 kcal/mol

NC(=O)COC(=O)CCl + OO (hydrogen peroxide) → O=C(O)COC(=O)CCl + NO (hydroxylamine); broken C-N in NC(=O)COC(=O)CCl 100.9, O-O in OO (hydrogen peroxide) 50.1; formed C-O in O=C(O)COC(=O)CCl 109.8, N-O in NO (hydroxylamine) 63.6; ΔH 151.0 - 173.4 = -22.4 kcal/mol

CC(=O)NCNC(=O)CC1CC1 + O (water) → CC(=O)O (acetic acid) + NCNC(=O)CC1CC1; broken C-N in CC(=O)NCNC(=O)CC1CC1 100.2, O-H in O (water) 118.6; formed C-O in CC(=O)O (acetic acid) 109.3, N-H in NCNC(=O)CC1CC1 102.7; ΔH 218.8 - 212.0 = 6.8 kcal/mol

CC(=O)OCOC(=O)CC(C)C + Cl (hydrogen chloride) → CC(C)CCl + CC(=O)OCOC=O; broken C-C in CC(=O)OCOC(=O)CC(C)C 94.4, Cl-H in Cl (hydrogen chloride) 103.0; formed C-Cl in CC(C)CCl 85.5, C-H in CC(=O)OCOC=O 98.9; ΔH 197.4 - 184.4 = 13.0 kcal/mol
____________

**Reply**
Calculated bonds broken and formed (gas phase, 298.15 K, bond dissociation enthalpies in kcal/mol, ±0.5 kcal/mol)

C=C(C)C1CC(=O)N1 + ClCl (chlorine) → C=C(C)C1NC(=O)C1Cl + Cl (hydrogen chloride); broken C-H in C=C(C)C1CC(=O)N1 101.4, Cl-Cl in ClCl (chlorine) 57.8; formed C-Cl in C=C(C)C1NC(=O)C1Cl 82.9, H-Cl in Cl (hydrogen chloride) 103.0; ΔH 159.2 - 185.9 = -26.7 kcal/mol

NC(=O)COC(=O)CCl + OO (hydrogen peroxide) → O=C(O)COC(=O)CCl + NO (hydroxylamine); broken C-N in NC(=O)COC(=O)CCl 100.9, O-O in OO (hydrogen peroxide) 50.1; formed C-O in O=C(O)COC(=O)CCl 109.8, N-O in NO (hydroxylamine) 63.6; ΔH 151.0 - 173.4 = -22.4 kcal/mol

CC(=O)NCNC(=O)CC1CC1 + O (water) → CC(=O)O (acetic acid) + NCNC(=O)CC1CC1; broken C-N in CC(=O)NCNC(=O)CC1CC1 100.2, O-H in O (water) 118.6; formed C-O in CC(=O)O (acetic acid) 109.3, N-H in NCNC(=O)CC1CC1 102.7; ΔH 218.8 - 212.0 = 6.8 kcal/mol

CC(=O)OCOC(=O)CC(C)C + Cl (hydrogen chloride) → CC(C)CCl + CC(=O)OCOC=O; broken C-C in CC(=O)OCOC(=O)CC(C)C 94.4, Cl-H in Cl (hydrogen chloride) 103.0; formed C-Cl in CC(C)CCl 85.5, C-H in CC(=O)OCOC=O 98.9; ΔH 197.4 - 184.4 = 13.0 kcal/mol